New Year, New You
Happy New Year! January is often a time for a renewed interest in our health, but where do we start when we want to make positive changes that will last a lifetime, rather than just a few weeks?
Over the next weeks, I'll be highlighting several influential people/holistic practitioners that have made a postive and lasting impact on my health - they are the people I turn to when something goes wrong in my body, and the people who have helped me on my journey from unhealthy/unhappy to the joyful place I now inhabit.
For me, healthy food is the beginning. When things are going well inside, everything on the outside works a little better too. Good food gives me sustained energy, and has a direct impact on my mood, emotions and clarity of mind. So first up, it's the beautiful woman who continues to inspire and educate my food choices. She is a big part of the reason that I eventually adopted a plant-based diet, and is responsible for many of the delicious recipes that I regularly make. And if you talk to me about food, her name will undoubtedly come up in about 5 seconds ;)
Sarah Britton is a Holistic Nutritionist and Certified Nutritional Practitioner, and the award winning blogger behind My New Roots. I asked her all about food, healthy eating and how to make good choices as we navigate the aisles.
Can you tell me a little about your background and food philosophy and what led you to this way of eating/cooking?
I grew up in a very standard fare kind of household – lots of pizza, spaghetti and meatballs, canned and frozen food and I actually felt really bad my whole life (without knowing it) because I didn’t have anything to compare it to.
When I went to live on an organic farm in Arizona, everything changed very dramatically within the first few days. Within the first two weeks I had given up processed food, (sort of unwillingly I’ll add), but I just ate what we were growing on the farm, and this fog that had sort of bogged me down my whole life lifted and I felt unbelievable - so energised, awake and clear-headed, and it was incredible.
The initial five weeks turned into one year, and throughout that year, I learned how to cook– I mean my parents cooked a little bit, not a lot really … neither of them like cooking that much – but I was really drawn into it and when you’re farming, you can’t not care about what you’re eating; it’s what you’re dealing with every single day. Food becomes this very central part of your life, and I couldn’t quite believe that I could MAKE stuff that I had previously thought I had to buy in the store. So, I was inspired and excited, but when I got back to Toronto I wasn’t quite sure what to do - I had been living a life so in tune with nature and then suddenly found myself back in a city. I thought I’d take a couple of cooking courses and bide my time until I figured things out, and I actually stumbled across a school called The Institute of Holistic Nutrition (based in Toronto). It seemed a little nuts to sign up because I’d just finished a design degree and spent a year on the farm, but something spoke to me and I said “what the hell … let me just see what this is like”. I knew right away it was the best decision I’d ever made – the curriculum was incredible, it was very interdisciplinary and I loved it.
One thing I didn’t love, however, which ties into my food philosophy, was that I encountered a lot of extremism. In this field of health and wellness, there’s a lot of black and white, and I’m just not into it – I’m not into labels, I’m not into right and wrong – life is lived on a spectrum rather than at the extremes. When you’re transitioning into a healthier way of eating, it’s really important to enjoy it and have fun and embrace the process and embrace the mistakes that you make! If you feel like having a pizza one day, then just get a pizza and enjoy it and move on; it doesn’t make you a bad person. But there’s a lot of people that criticise others for not being vegan or raw or paleo or whatever. That exhausts me – I just do what I do and I like to put that positive energy into the world and hopefully it inspires people to take on the challenge of becoming healthier – not in a drudgery kind of way, but in a fun way – an “I’m going to wake up, and I’m going to feel really good” kind of way.
And after having worked on the farm – having a very clear idea of how food is grown and how it is brought to us, I feel that it’s very important to choose the source of your food carefully, not just from an environmental perspective but from an ethics perspective -there are so many injustices in the food world and understanding how much incredible work – backbreaking work- goes into making something as simple as a tomato, it’s very important to source it carefully. I realise it’s not always realistic all of the time, but these days farmer’s markets are popping up all over the place, and that’s a great sign. Living in big cities where there’s one every day – that’s just unbelievable to me! Connecting with the people who grow our food is one of the most important things we can do. And growing your own food is of course, one of the best things you can do - but if you can’t do that, get to know a farmer, they’re pretty rad people ….
How can a plant-based diet improve overall health?
Some time ago, let’s say like late eighties, we were still under the impression that you needed meat to survive – like that’s what gives people life: meat and dairy and eggs. But we’ve figured out that that is not actually true. You can get everything you need from a plant-based diet, and not only that, you’re getting far more nutrient-dense foods, without animal based cholesterol and without animal based fats (which are highly saturated, cause inflammation in the body, and all kinds of issues). With a plant based diet, the benefits are immeasurable, not only for your health, but also for the health of the planet. Eating meat has the biggest impact on the environment, more than any other choice you make – driving a car, flying in planes – it makes a huge difference. Even if you’re just an environmentalist, from that perspective, cutting back on meat and dairy and eggs is a fantastic idea and you’ll probably even feel better – plant based food digests more easily. You’ll feel better, you’ll feel lighter and more clear headed, and your body will run more smoothly.
Your recipes are inclusive of labels (i.e. vegan, GF, vegetarian, etc), but, as a collection, they don't adhere to any one label. What's the philosophy behind this and do people find it difficult to understand because they can't categorize it?
Like I said before, I’m just not into labels - labels are for cereal boxes. I think if we put labels on ourselves, we get really frustrated when we veer off-track. Food should be fun and joyful and sexy and awesome and not restrictive. I don’t think the words guilt and food should ever be in the same sentence – eating should be a joy and a celebration – every single time we eat. On the website, I put things in categories so that if my readers are vegan or gluten-free, etc, they can find recipes easily on the site, but myself, I don’t subscribe to any one set of rules because for me it’s limiting and I’m a human and I don’t want to be put in a box. That’s also the reason why I don’t put the calorie count on my recipes (which drives some people crazy) – but the reason I don’t do that is because IT DOESN’T MATTER! Isn’t it refreshing not to think about that? Isn’t it awesome just to know that every single one of the calories that I’ve put into my recipes are good for you? Yay! Freedom! That’s how I feel about it. So, no labels, no calories, no fat grams, no carbs – let’s just eat, let’s just enjoy our food. When you’re eating this way you don’t have to think about that stuff – it’s actually total liberation from the mania surrounding food and diets. And because your body gets everything it needs, your weight will naturally balance itself out and your appetite will regulate itself (that’s actually the most amazing thing - I used to overeat and by eating this way I just know when I’m full). I’ve actually been the same weight for the last 15 years!
What would you recommend as a first step to someone wanting to make their eating habits more nutritious?
The page is interrupted here by simulation data:
'''
**Electron affinities of radicals, computed (isolated molecules, 298.15 K, ±2 kJ/mol)**

| radical | anion | electron affinity (kJ/mol) |
| --- | --- | --- |
| COC1C[CH]C(=O)C(OC(C)=O)C1 | COC1C[CH-]C(=O)C(OC(C)=O)C1 | 190.0 |
| COC1CCC(=O)[C](OC(C)=O)C1 | COC1CCC(=O)[C-](OC(C)=O)C1 | 181.9 |
| [CH2]C(=O)OC1CC(OC)CCC1=O | [CH2-]C(=O)OC1CC(OC)CCC1=O | 196.9 |

* * *

## Conformers (computed, gas phase, atoms numbered as in the SMILES, hydrogens last, ±0.004 eV)

### CC(=O)CSSCBr

conformer	shape	energy above the lowest (eV)
1	C1-C2-C4-S5 76°; C2-C4-S5-S6 74°; C4-S5-S6-C7 -84°; S5-S6-C7-Br8 -60°	0.000
2	C1-C2-C4-S5 45°; C2-C4-S5-S6 53°; C4-S5-S6-C7 91°; S5-S6-C7-Br8 -75°	0.024
3	C1-C2-C4-S5 -60°; C2-C4-S5-S6 -45°; C4-S5-S6-C7 -73°; S5-S6-C7-Br8 -64°	0.039
4	C1-C2-C4-S5 -168°; C2-C4-S5-S6 86°; C4-S5-S6-C7 -79°; S5-S6-C7-Br8 103°	0.043
5	C1-C2-C4-S5 106°; C2-C4-S5-S6 -66°; C4-S5-S6-C7 -89°; S5-S6-C7-Br8 79°	0.047

### CCO[C@@]1(C(F)F)CCS[C@@H](CO)C[C@@H]1C#Cc1nnn[nH]1

conformer	shape	energy above the lowest (eV)
1	C1-C2-O3-C4 -116°; C2-O3-C4-C5 65°; O3-C4-C5-F6 -68°; S10-C11-C12-O13 -173°; C11-C12-O13-H36 175°	0.000
2	C1-C2-O3-C4 -175°; C2-O3-C4-C5 72°; O3-C4-C5-F6 180°; S10-C11-C12-O13 52°; C11-C12-O13-H36 -65°	0.036
3	C1-C2-O3-C4 -117°; C2-O3-C4-C5 64°; O3-C4-C5-F6 -69°; S10-C11-C12-O13 -171°; C11-C12-O13-H36 -85°	0.037
4	C1-C2-O3-C4 -178°; C2-O3-C4-C5 -166°; O3-C4-C5-F6 71°; S10-C11-C12-O13 -59°; C11-C12-O13-H36 52°	0.049

### CCO[C@@]1(C(F)F)CCS[C@@H](CO)C[C@H]1C#Cc1nnn[nH]1

conformer	shape	energy above the lowest (eV)
1	C1-C2-O3-C4 -172°; C2-O3-C4-C5 -65°; O3-C4-C5-F6 78°; S10-C11-C12-O13 67°; C11-C12-O13-H36 -172°	0.000
2	C1-C2-O3-C4 175°; C2-O3-C4-C5 -58°; O3-C4-C5-F6 -159°; S10-C11-C12-O13 -57°; C11-C12-O13-H36 58°	0.023
3	C1-C2-O3-C4 -171°; C2-O3-C4-C5 -60°; O3-C4-C5-F6 78°; S10-C11-C12-O13 66°; C11-C12-O13-H36 87°	0.039
4	C1-C2-O3-C4 -78°; C2-O3-C4-C5 -39°; O3-C4-C5-F6 78°; S10-C11-C12-O13 -57°; C11-C12-O13-H36 57°	0.050
5	C1-C2-O3-C4 107°; C2-O3-C4-C5 -62°; O3-C4-C5-F6 76°; S10-C11-C12-O13 -172°; C11-C12-O13-H36 -79°	0.058

### CC(C)c1ccc(NC(=O)CC(=O)O)cc1

conformer	shape	energy above the lowest (eV)
1	C1-C2-C4-C5 -117°; C6-C7-N8-C9 -1°; C7-N8-C9-O10 1°; N8-C9-C11-C12 20°; C9-C11-C12-O13 -27°; hydrogen bond N8-H···O13 1.91 Å	0.000
2	C1-C2-C4-C5 -60°; C6-C7-N8-C9 179°; C7-N8-C9-O10 0°; N8-C9-C11-C12 11°; C9-C11-C12-O13 -13°; hydrogen bond N8-H···O13 1.90 Å	0.001
3	C1-C2-C4-C5 119°; C6-C7-N8-C9 -174°; C7-N8-C9-O10 -2°; N8-C9-C11-C12 144°; C9-C11-C12-O13 -152°; hydrogen bond O14-H···O10 1.73 Å	0.043
4	C1-C2-C4-C5 64°; C6-C7-N8-C9 -178°; C7-N8-C9-O10 0°; N8-C9-C11-C12 46°; C9-C11-C12-O13 108°	0.108

### CSc1ccnc(N(C)COCN2CC[C@@H](N(C)C)CSC2)n1

conformer	shape	energy above the lowest (eV)
1	C1-S2-C3-C4 -179°; N6-C7-N8-C9 -3°; C7-N8-C10-O11 100°; N8-C10-O11-C12 -65°; C10-O11-C12-N13 -65°	0.000
2	C1-S2-C3-C4 -179°; N6-C7-N8-C9 0°; C7-N8-C10-O11 68°; N8-C10-O11-C12 66°; C10-O11-C12-N13 -137°	0.009
3	C1-S2-C3-C4 -180°; N6-C7-N8-C9 -10°; C7-N8-C10-O11 85°; N8-C10-O11-C12 -121°; C10-O11-C12-N13 137°	0.077
4	C1-S2-C3-C4 179°; N6-C7-N8-C9 -170°; C7-N8-C10-O11 -82°; N8-C10-O11-C12 174°; C10-O11-C12-N13 67°	0.158
5	C1-S2-C3-C4 180°; N6-C7-N8-C9 -12°; C7-N8-C10-O11 76°; N8-C10-O11-C12 -166°; C10-O11-C12-N13 -66°	0.167

### CC(=O)O/C=C/OCS

conformer	shape	energy above the lowest (eV)
1	C1-C2-O4-C5 179°; C2-O4-C5-C6 -168°; C5-C6-O7-C8 -5°; C6-O7-C8-S9 -78°; O7-C8-S9-H17 81°	0.000
'''
Back to the page.
I would recommend, that instead of cutting stuff out (which is what we usually think of when we’re trying to be more healthy), the first step is ADDING more food in; adding more greens, adding more root vegetables, adding more citrus, adding more berries. Because when you add in all that good stuff, it just kind of elbows the bad stuff out.
Another thing I’m always trying to convince people of, which is hard to until you try it, is when you start eating healthier food, your cravings for bad food diminish and you get to the point where you don’t even WANT bad food. Case in point, the other day my husband wanted to have a fun breakfast, so I went to the bakery to get big sugary, non-vegan, carb-loaded gluten-loaded cinnamon buns (because they’re delicious). But I got there, and looked at them, and came home with just one. He was like “What’s wrong with you?”, but I just didn’t want it, and that’s what happens 99% of the time. Of course, there’s the odd day when I just really need a cookie or something, but I know it’s going to make me feel sick! Even just looking at that kind of food, I already know I don’t want it. For me, a former sugar addict and junk food addict, this is the most fantastic feeling of freedom. I felt very chained to my addiction for so long and to now look at a chocolate bar with literally no desire to eat it, makes me feel really good. It’s very relieving, because I was a prisoner of my dietary urges, which is no fun at all.
So … adding more stuff, that’s the first step.
<<<
Conformers of Nc1ccc(/C=C/C=N\CF)cc1, calculated (isolated molecules, atoms numbered as in the SMILES, hydrogens last, from a machine-learned potential, ±0.1 kcal/mol):

conformer  shape                                                                       ΔE (kcal/mol)
1          H14-N1-C2-C3 157°; C4-C5-C6-C7 179°; C6-C7-C8-N9 -179°; C8-N9-C10-F11 -3°   0.00
2          H14-N1-C2-C3 26°; C4-C5-C6-C7 -178°; C6-C7-C8-N9 -178°; C8-N9-C10-F11 177°  0.75
3          H14-N1-C2-C3 -25°; C4-C5-C6-C7 -177°; C6-C7-C8-N9 25°; C8-N9-C10-F11 160°   4.07
>>>
The text goes on here.
And actually, even before that – drinking more water! You don’t even have to buy anything to do this – just drink lots of water. Most people are just insanely dehydrated. We cannot think that coffee and tea and soda are a good source of hydration; yes, they’re based on water but they act differently in our cells. Water is the most important thing. Then we start bringing in all the yummy healthy foods, elbowing out the bad stuff, and THEN start cutting out the other stuff. But you know what? That’s probably going to happen naturally anyway.
Which recipe do you make most at home?
It’s definitely the four corners lentil soup – we make it probably once a week in our house … my husband even has it memorized and can make it without looking at the recipe! It’s fast and easy – it makes a ton, you can double or triple the recipe and stick the leftovers in the freezer – and you have something filling and nutritious in about 20 minutes. It’s inexpensive, all the ingredients are readily available at regular grocery stores and you can even keep everything on hand in your cupboard – it’s very much a staple food kind of recipe. We make it all the time. Bam, can’t go wrong.
What's your favourite show-stopper recipe?
Great question! Well … maybe because I just posted it, but I’d say the whole roasted cauliflower with skhug – that was a really good one! It’s just beautiful, and it’s so great anytime of year but perfect for a special occasion. The falafel waffles are also really good - that’s a pretty epic meal. The roasted carrots and fennel with harissa is delicious, I love that recipe too. And I can’t forget, the raw vegan dreamcake – that’s also a good one and looks beautiful.
Can you offer any advice on how not to eat an entire batch of your Raw Brownies in one go?
Haha, you’re on your own with that one, I can’t help you! I actually keep the raw brownies in the freezer (although that doesn’t stop me from going in for more, because they’re actually really good frozen!). Just eat until you’re full and enjoy every bite.
Find out more about Sarah Britton and all of her amazing recipes here. Order the My New Roots cookbook here, pre-order her new book "Naturally Nourished" here or find the My New Roots app on the app store. Naturally Nourished is available February 2017, and the My New Roots Cookbook is available now.